Black Rat Snake – Pantherophis obsoletus
The Black Rat Snake is also known as the Pilot Black Snake doesn’t have any venom. However, they can produce a terrible smell when they have some type of threat around them. The smell is usually enough to get the problem to go away.
The adults can be up to 8 feet in length. This makes them the biggest of all snakes found in Canada. Like other species of snakes the colors of this one work to allow it to blend in well with the surroundings. They are a dark gray or black color on top with white underneath.
-- numbers from a calculation --
____________
# Computed geometry and vibrations (isolated molecules, Å, at the energy minimum)

## C[C@@H]([C@@H]1CCCOC1)[C@H](O)c1ccccc1O, C14H20O3

Harmonic vibrations (cm^-1): 9, 40, 58, 82, 115, 162, 184, 208, 227, 235, 253, 269, 300, 329, 352, 379, 399, 432, 438, 444, 463, 493, 519, 536, 563, 578, 617, 670, 755, 764, 776, 810, 859, 865, 872, 883, 912, 931, 950, 955, 979, 990, 1010, 1045, 1055, 1064, 1082, 1113, 1117, 1138, 1154, 1167, 1173, 1192, 1201, 1210, 1240, 1250, 1265, 1272, 1276, 1309, 1320, 1334, 1342, 1353, 1357, 1364, 1382, 1389, 1402, 1412, 1423, 1424, 1452, 1484, 1493, 1494, 1500, 1507, 1512, 1514, 1541, 1643, 1663, 2968, 2979, 3017, 3021, 3037, 3039, 3056, 3059, 3080, 3088, 3090, 3105, 3110, 3124, 3164, 3175, 3196, 3212, 3800, 3841
Zero-point energy: 846 kJ/mol
Entropy at 298.15 K (vibrations below 60 cm^-1 counted as 60): 526.9 J/(mol K)
Rotational constants (GHz): 1.201, 0.227, 0.218

37
C14H20O3
C -0.313 0.402 -1.600
C 0.100 0.434 -0.129
C -0.859 1.231 0.766
C -2.297 0.716 0.785
C -3.146 1.602 1.693
C -2.999 3.059 1.294
O -1.643 3.470 1.316
C -0.869 2.711 0.404
C 0.267 -1.006 0.392
O 0.485 -1.059 1.794
C 1.333 -1.767 -0.363
C 0.997 -2.762 -1.275
C 1.964 -3.462 -1.989
C 3.306 -3.171 -1.784
C 3.670 -2.188 -0.871
C 2.691 -1.495 -0.174
O 3.018 -0.519 0.738
H -1.239 -0.160 -1.737
H -0.471 1.404 -1.994
H 0.454 -0.075 -2.208
H 1.080 0.919 -0.059
H -0.475 1.165 1.787
H -2.713 0.741 -0.228
H -2.334 -0.318 1.128
H -2.818 1.486 2.728
H -4.198 1.315 1.644
H -3.408 3.211 0.285
H -3.526 3.717 1.980
H 0.138 3.125 0.438
H -1.268 2.857 -0.609
H -0.677 -1.533 0.237
H 1.366 -0.710 1.956
H -0.051 -2.989 -1.426
H 1.673 -4.228 -2.692
H 4.072 -3.709 -2.324
H 4.715 -1.958 -0.700
H 3.973 -0.455 0.798

## C[C@@H]([C@H]1CCCOC1)[C@H](O)c1ccccc1O, C14H20O3

Harmonic vibrations (cm^-1): 31, 62, 66, 105, 122, 183, 212, 241, 251, 258, 280, 294, 299, 320, 363, 392, 398, 435, 449, 468, 479, 530, 537, 566, 602, 639, 673, 727, 743, 769, 778, 822, 849, 868, 876, 886, 903, 936, 958, 970, 972, 993, 1016, 1032, 1036, 1062, 1068, 1097, 1129, 1135, 1141, 1162, 1170, 1193, 1205, 1210, 1243, 1255, 1265, 1282, 1304, 1311, 1316, 1333, 1343, 1354, 1371, 1383, 1391, 1394, 1405, 1408, 1411, 1424, 1431, 1484, 1494, 1501, 1507, 1512, 1513, 1521, 1531, 1634, 1668, 2972, 2988, 3007, 3010, 3018, 3024, 3035, 3045, 3069, 3086, 3105, 3116, 3125, 3130, 3168, 3188, 3204, 3213, 3662, 3820
Zero-point energy: 849 kJ/mol
Entropy at 298.15 K (vibrations below 60 cm^-1 counted as 60): 513.8 J/(mol K)
Rotational constants (GHz): 0.737, 0.341, 0.274

37
C14H20O3
C -1.355 1.471 0.990
C -1.293 -0.036 0.756
C -1.040 -0.415 -0.716
C -2.342 -0.430 -1.517
C -2.071 -0.814 -2.968
C -0.977 0.064 -3.547
O 0.199 0.011 -2.761
C -0.043 0.484 -1.447
C -0.327 -0.763 1.703
O -0.791 -0.492 3.039
C 1.138 -0.428 1.546
C 1.937 -1.238 0.737
C 3.269 -0.939 0.492
C 3.831 0.187 1.088
C 3.071 0.985 1.928
C 1.732 0.680 2.168
O 1.058 1.496 3.020
H -2.074 1.928 0.312
H -1.680 1.689 2.006
H -0.389 1.949 0.833
H -2.273 -0.447 1.019
H -0.626 -1.429 -0.748
H -3.054 -1.122 -1.063
H -2.797 0.566 -1.482
H -2.975 -0.720 -3.572
H -1.747 -1.855 -3.016
H -1.326 1.104 -3.611
H -0.691 -0.263 -4.545
H 0.924 0.513 -0.950
H -0.436 1.507 -1.500
H -0.444 -1.832 1.505
H -0.328 -1.087 3.634
H 1.492 -2.111 0.275
H 3.861 -1.575 -0.150
H 4.867 0.437 0.908
H 3.493 1.849 2.420
H 0.209 1.074 3.216

## CCO[C@@H]1CSC[C@@H]1CN(CN)c1ncccc1F, C13H20FN3OS
____________
The article goes on here.
The scales are designed to make climbing easy. They have a wedge shaped head and large eyes. The tail segment is also very long. They aren’t very wide around for their overall girth but they are powerful.
They are found in North America. They tend to stick to areas that are heavily wooded. Both Texas and Nebraska have high numbers of them. There are also some living in areas of Wisconsin. In recent years they have been located in Oklahoma. The populations in Southern Canada and in New York are very small.
They have been found living at sea level, the highest regions of the Appalachians Mountains, and everything in between. They do well in trees, the water, on flat farm land, and even in rocky regions. There really isn’t anywhere that they don’t seem to be able to make into a home.
This particular species of snake is able to climb very well in the trees. They are also very good swimming so they will use it to get to various hunting locations with ease. They often freeze up when they feel startled and the body may kink in various places. They are known to make sounds like a Rattlesnake too. It is believed that this is a way for them to trick what is threatening them.

Diet /Feeding
The Black Rat Snake is a constrictor so they will coil around the bodies of prey and cut off the ability to breathe. They consume a wide variety of food including rodents, chipmunks, other snakes, and just about anything else they can find in their given habitat.
The males tend to wait for the females. They will fight each other for the right to be with females. Once mating has occurred they will go their separate ways. Once she does lay them it will be another 70 days before they emerge. They are usually laid between May and early june with the young being born from August through October.
What follows is simulation data that someone left in the text.
A relaxed molecule: calculated positions (Å); atoms in no particular order

23
C7H15N
H 0.796 1.873 2.741
C -2.880 -1.011 -2.325
H -2.454 -1.592 -3.143
N 1.849 0.857 1.197
H -3.064 -0.003 -2.698
H -2.383 -0.410 -0.314
H -0.720 0.651 -1.831
H 0.622 -1.339 0.110
H -0.154 -0.935 -2.314
H 0.627 1.705 -0.248
H 2.548 2.149 2.675
H -3.841 -1.451 -2.065
C -1.938 -0.981 -1.131
H 1.494 2.890 1.468
C 0.905 0.747 0.182
C 1.657 1.998 2.069
H 1.291 -0.779 2.427
H 2.944 -0.156 2.634
C -0.580 -0.374 -1.476
C 0.371 -0.375 -0.318
C 2.165 -0.362 1.905
H -1.788 -1.995 -0.752
H 2.534 -1.109 1.205

Bonds of each atom but hydrogen, with their lengths:
C2: H3 1.090, H5 1.090, H12 1.088, C13 1.521
N4: C15 1.390, C16 1.449, C21 1.445
C13: C2 1.521, H6 1.092, C19 1.527, H22 1.093
C15: N4 1.390, H10 1.086, C20 1.339
C16: H1 1.099, N4 1.449, H11 1.088, H14 1.088
C19: H7 1.094, H9 1.095, C13 1.527, C20 1.498
C20: H8 1.084, C15 1.339, C19 1.498
C21: N4 1.445, H17 1.100, H18 1.087, H23 1.088

Double bond: C15=C20

C20=C15 E: C19 and N4 on opposite sides

SMILES: CCC/C=C/N(C)C

Atoms in the order of the SMILES: C2, C13, C19, C20, C15, N4, C21, C16

-----

## Proton affinities (calculated, gas phase, 298.15 K, from a machine-learned potential, ±0.5 kcal/mol)

### C=CCOc1cccc(O)c1

ion formed             atom  proton affinity (kcal/mol)
C=CC[OH+]c1cccc(O)c1   O     193.6
C=CCOc1cccc([OH2+])c1  O     181.0

### OCCC=C=CC1CCC1

ion formed           atom  proton affinity (kcal/mol)
[OH2+]CCC=C=CC1CCC1  O     198.2

### CSN1CC(OC(C)=O)CC1=O

ion formed                atom  proton affinity (kcal/mol)
CSN1CC(OC(C)=O)CC1=[OH+]  O     216.9
C[SH+]N1CC(OC(C)=O)CC1=O  S     202.4
CSN1CC(OC(C)=[OH+])CC1=O  O     199.6
CSN1CC([OH+]C(C)=O)CC1=O  O     177.6

### CC(=O)ON1CCC(S)CC1

ion formed               atom  proton affinity (kcal/mol)
CC(=O)O[NH+]1CCC(S)CC1   N     222.7
CC(=[OH+])ON1CCC(S)CC1   O     210.6
CC(=O)ON1CCC([SH2+])CC1  S     191.9
CC(=O)[OH+]N1CCC(S)CC1   O     183.5

-----

Electron affinities of radicals, calculated (isolated molecules, 298.15 K, ±2 kJ/mol):

radical: anion; electron affinity (kJ/mol)
- CSC[N]C(=O)NCC(N)=O: CSC[N-]C(=O)NCC(N)=O; 303.2
- CSCNC(=O)[N]CC(N)=O: CSCNC(=O)[N-]CC(N)=O; 309.8
- CSCNC(=O)N[CH]C(N)=O: CSCNC(=O)N[CH-]C(N)=O; 170.1
- CSCNC(=O)NCC([NH])=O: CSCNC(=O)NCC([NH-])=O; 338.8
They are born ready to care or themselves from the start. They will have to find shelter and food to survive. They are loners from the start so these young don’t stay with each other to try to figure it out. This is why there is a high rate of mortality among the Black Rat Snake offspring.
Venomous Bite /Danger to Humans
Even though those type of snake doesn’t release venom they may release the musk smell when they get too close. This can make you smell bad but nothing that a good shower won’t take care of. They are constrictors but they aren’t strong enough to coil around a human body and hold on to them tight enough to cut off airways.